Write out the line below that has "P1, 258.9".

/*
## Crystal structures of AgTmS2 (calculated, ±0.6 kcal/mol)

a) I4_1md, 84.3 Å³ per formula unit, relative energy 0.4 kcal/mol; a = 5.347 Å, c = 11.799 Å
   Tm (0.500, 0.500, 0.246): 6 S at 2.67–2.72 Å
   Ag (0.000, 0.000, 0.282): 5 S at 2.68–2.77 Å
   S (0.500, 0.500, 0.016): 3 Ag at 2.68–2.76 Å, 3 Tm at 2.68–2.72 Å
   S (0.500, 0.500, 0.472): 3 Tm at 2.67–2.69 Å, 2 Ag at 2.77 Å

b) P4_12_12, 86.6 Å³ per formula unit, relative energy 0.0 kcal/mol; a = 7.539 Å, c = 12.183 Å
   Tm (0.001, 0.250, 0.128): 6 S at 2.69–2.71 Å
   Ag (0.987, 0.738, 0.177): 5 S at 2.50–3.15 Å
   S (0.733, 0.483, 0.100): 2 Ag at 2.50–2.87 Å, 3 Tm at 2.69–2.71 Å
   S (0.017, 0.267, 0.906): 3 Ag at 2.51–3.15 Å, 3 Tm at 2.69 Å

c) R-3m, 82.6 Å³ per formula unit, relative energy 1.2 kcal/mol; a = 3.938 Å, c = 18.446 Å
   Tm (0.333, 0.667, 0.167): 6 S at 2.70 Å
   Ag (0.000, 0.000, 0.000): 6 S at 2.79 Å
   S (0.667, 0.333, 0.088): 3 Tm at 2.70 Å, 3 Ag at 2.79 Å

## Crystal structures of AgV6O15 (±3 kcal/mol)

1) Cm, 258.8 Å³ per formula unit, relative energy 1.3 kcal/mol; a = 15.280 Å, b = 3.608 Å, c = 9.992 Å, β = 110.0 °
   V: 6 O at 1.57–2.67 Å
   Ag: 7 O at 2.45–2.52 Å
   O: 1 to 4 V at 1.57–2.67 Å, 0 to 2 Ag at 2.45–2.52 Å
2) P1, 317.3 Å³ per formula unit, relative energy 63.9 kcal/mol; a = 6.492 Å, b = 9.179 Å, c = 11.018 Å, α = 85.5 °, β = 76.1 °, γ = 86.3 °
   V: 4 to 5 O at 1.57–2.36 Å, 0 to 2 V at 2.68–2.87 Å
   Ag: 5 to 6 O at 2.23–2.69 Å
   O: 1 to 3 V at 1.57–2.36 Å, 0 to 1 Ag at 2.23–2.69 Å
3) P1, 258.9 Å³ per formula unit, relative energy 0.0 kcal/mol; a = 7.209 Å, b = 7.836 Å, c = 10.003 Å, α = 109.1 °, β = 90.0 °, γ = 103.3 °
   V: 6 O at 1.59–2.69 Å
   Ag: 7 O at 2.46–2.54 Å
   O: 1 to 4 V at 1.59–2.69 Å, 0 to 2 Ag at 2.46–2.54 Å
*/

3) P1, 258.9 Å³ per formula unit, relative energy 0.0 kcal/mol; a = 7.209 Å, b = 7.836 Å, c = 10.003 Å, α = 109.1 °, β = 90.0 °, γ = 103.3 °